


I am reading Rescuing Sprite now and it bringing back memories of my sweet Pebbles. Pebbles was a Boston Terrier that I had while I was gowing up. My parents and I had gone to get Pebbles who was the runt of the litter, and the breeder showed Boston Terriors. She had had one black eye and one white eye and the breeder said she couldn’t show here with the one white eye. So needless to say, she came home with us. She had so much energy and love it was amazing. She greeted me at the back door when I would come home from school. She would also lay with me on the couch whenever I stay home from school sick. We enjoyed 10 wonderful years with her. Near the end she would eat but wasn’t able to keep it down, and we also noticed that her stomach looked swelled. We took her to the vet, and were told that she had a tumor that was blocking her throat, and that it was too big to operate. The vet told us that we could take her home if we wanted, but she wanted us to know that she would more than likely starve to death. As much as I loved her, there was no way on the face of this earth that I was going to let her starve….that wasn’t even an option. So we made the decision to put her to sleep. I remember that I went to see her one last time, and she looked at me (I think she knew what was about to happen) and I patted her head and held it. I rubbed her and told her that I would always love her and there would always be a place in my heart that only she would occupy. And with tears running down my face, I turned to leave the room and when I did she barked and I turned around and again told her I loved her very much, and left the room. When I got out of the room, I began to sob uncontrolable. That night while I was in the shower, I began sobbing again and just sat down in the shower and sobbed. My heart was broken. For the next several months, I was in a daze. I missed her so much and still do to this day. I never got another dog until 2002 which almost 15 years later. I am on my own now, and I had begun thinking that I wanted to get another dogs because I love dogs (and all animals). This time I was interested in dachshunds. So I found a breeder and Cinnamon Sue came into my life in October 2002. I just love her so much. I decided when she was 2 that she need a companion and Precious Pepper came home in March of 2004. They both have the same father, but have different mothers. They get along so well. I can’t image my life without them now.

Mark, I wish you and your family all the best in the coming new year.

What follows is a table of results that someone left in the page.
=====
Electron affinities of radicals (computed, gas phase, 298.15 K, ±0.5 kcal/mol)

radical: anion; electron affinity (kcal/mol)
- [CH2]C(=O)Oc1ccc(F)cn1: [CH2-]C(=O)Oc1ccc(F)cn1; 55.2
- [NH]c1cnccc1C=O: [NH-]c1cnccc1C=O; 60.7

* * *

Conformers (computed, gas phase, atoms numbered as in the SMILES, hydrogens last, ±0.004 eV):

CS(=O)(=O)COC(=O)CC(N)=O:

conformer: shape | relative energy (eV)
1: C1-S2-C5-O6 103°; S2-C5-O6-C7 -79°; C5-O6-C7-O8 -1°; O6-C7-C9-C10 -86°; C7-C9-C10-N11 19°; hydrogen bond N11-H···O3 1.99 Å | 0.000
2: C1-S2-C5-O6 63°; S2-C5-O6-C7 98°; C5-O6-C7-O8 7°; O6-C7-C9-C10 80°; C7-C9-C10-N11 3°; hydrogen bond N11-H···O4 2.02 Å | 0.019
3: C1-S2-C5-O6 -61°; S2-C5-O6-C7 -97°; C5-O6-C7-O8 -7°; O6-C7-C9-C10 -79°; C7-C9-C10-N11 -6°; hydrogen bond N11-H···O3 2.03 Å | 0.019
4: C1-S2-C5-O6 64°; S2-C5-O6-C7 -102°; C5-O6-C7-O8 -3°; O6-C7-C9-C10 -78°; C7-C9-C10-N11 162° | 0.074
5: C1-S2-C5-O6 -64°; S2-C5-O6-C7 -99°; C5-O6-C7-O8 -7°; O6-C7-C9-C10 -158°; C7-C9-C10-N11 -22°; hydrogen bond N11-H···O8 2.00 Å | 0.079

N#CCC(=O)/C=C/CBr:

1: C2-C3-C4-O5 -120°; C3-C4-C6-C7 2°; C6-C7-C8-Br9 -115° | 0.000
2: C2-C3-C4-O5 140°; C3-C4-C6-C7 -177°; C6-C7-C8-Br9 -117° | 0.008
3: C2-C3-C4-O5 -150°; C3-C4-C6-C7 178°; C6-C7-C8-Br9 -116° | 0.017
4: C2-C3-C4-O5 -120°; C3-C4-C6-C7 4°; C6-C7-C8-Br9 117° | 0.033
5: C2-C3-C4-O5 0°; C3-C4-C6-C7 -2°; C6-C7-C8-Br9 -117° | 0.050

C=Cc1cc(C(C)C)c(S(C)(=O)=O)o1:

1: C1-C2-C3-C4 -177°; C4-C5-C6-C7 85°; C5-C9-S10-C11 -107° | 0.000
2: C1-C2-C3-C4 2°; C4-C5-C6-C7 92°; C5-C9-S10-C11 -111° | 0.052
3: C1-C2-C3-C4 -178°; C4-C5-C6-C7 -121°; C5-C9-S10-C11 -102° | 0.065
4: C1-C2-C3-C4 -179°; C4-C5-C6-C7 -61°; C5-C9-S10-C11 180° | 0.108
=====
The page goes on here.

Best Wishes,

Hulan from NC

The piece is interrupted here by a table of results:
+++
One bond to hydrogen stretched or pressed, calculated positions (Å) and forces (eV/Å, ±0.009). Atoms in the order of the SMILES, hydrogens last

| molecule | bond | relaxed length (Å) | length (Å) | force on H, away from its neighbour (eV/Å) | energy above the relaxed shape (eV) |
| --- | --- | --- | --- | --- | --- |
| CO[C@@H]1CC[C@@H](c2ccncc2)C1 | C11–H25 | 1.082 | 1.191 | -2.744 | 0.164 |
| CO[C@@](O)(CN)C[S@](C)=O | C5–H16 | 1.090 | 1.415 | -4.447 | 0.985 |
| CP(C)[C@@H]1CN1[N+](=O)[O-] | C3–H13 | 1.088 | 1.000 | 3.791 | 0.153 |
| CC#C/C=C/[C@@H]1C[C@@H]1C(C)(C)C | C1–H13 | 1.089 | 1.198 | -2.641 | 0.160 |
| COc1ccc([C@@](O)(CC(F)F)OC)cc1 | C9–H23 | 1.088 | 1.306 | -4.008 | 0.531 |
| C=C[C@@H](CO)C[C@H](C=C)B(O)O | O5–H19 | 0.959 | 0.882 | 5.248 | 0.184 |

## CO[C@@H]1CC[C@@H](c2ccncc2)C1

28
positions, forces
C -2.616 -2.648 0.896 0.004 -0.020 0.007
O -1.512 -2.529 0.029 -0.011 0.004 -0.006
C -1.539 -1.331 -0.736 -0.001 -0.013 -0.010
C -0.505 -1.486 -1.866 -0.005 -0.008 0.010
C 0.582 -0.435 -1.605 0.008 0.021 0.002
C 0.462 -0.151 -0.103 -0.012 -0.019 -0.024
C 1.173 1.079 0.377 0.017 0.049 0.013
C 0.874 2.349 -0.117 0.033 -0.001 0.023
C 1.559 3.451 0.376 -0.016 -0.020 -0.004
N 2.510 3.384 1.313 0.095 -0.109 0.099
C 2.797 2.168 1.779 1.771 -0.030 1.714
C 2.166 1.005 1.350 0.082 0.012 0.077
C -1.058 -0.128 0.080 -0.019 0.005 0.043
H -2.520 -3.602 1.407 0.002 0.008 -0.008
H -3.556 -2.633 0.336 0.003 0.006 0.000
H -2.643 -1.851 1.644 -0.001 0.003 -0.004
H -2.555 -1.184 -1.117 0.002 0.003 0.005
H -0.100 -2.494 -1.793 0.004 -0.002 -0.009
H -0.956 -1.381 -2.851 -0.001 0.006 0.003
H 0.372 0.483 -2.158 0.007 -0.013 0.007
H 1.577 -0.770 -1.891 -0.001 0.003 0.002
H 0.853 -1.013 0.443 0.006 -0.006 0.008
H 0.118 2.489 -0.876 -0.021 0.007 -0.014
H 1.332 4.442 0.003 0.005 -0.002 -0.002
H 3.647 2.113 2.611 -1.962 0.118 -1.915
H 2.447 0.050 1.772 0.002 -0.005 0.009
H -1.370 -0.173 1.123 0.008 0.003 -0.026
H -1.462 0.793 -0.350 0.003 -0.002 0.001

## CO[C@@](O)(CN)C[S@](C)=O

23
positions, forces
C 0.975 1.381 -2.075 0.034 0.002 -0.048
O 0.213 1.073 -0.919 0.078 -0.002 0.065
C 0.493 -0.190 -0.335 -0.070 -0.375 0.155
O 0.400 -1.229 -1.256 0.005 0.057 -0.009
C 1.909 -0.236 0.223 0.389 -2.892 1.923
N 2.122 0.874 1.142 0.044 -0.366 0.036
C -0.540 -0.325 0.780 -0.009 -0.006 0.020
S -2.195 -0.089 0.107 -0.026 0.011 -0.006
C -3.070 -0.776 1.513 -0.035 0.009 -0.003
O -2.328 -1.097 -0.992 0.007 0.001 -0.004
H 0.934 0.570 -2.799 -0.004 0.002 0.008
H 2.019 1.588 -1.824 -0.006 0.007 -0.007
H 0.531 2.276 -2.499 -0.003 0.007 -0.005
H -0.546 -1.370 -1.435 -0.009 0.009 -0.007
H 2.593 -0.268 -0.630 0.069 -0.286 0.194
H 2.059 -1.457 0.923 -0.464 3.822 -2.226
H 2.002 1.752 0.655 -0.053 0.005 -0.068
H 3.062 0.854 1.509 0.010 -0.006 -0.004
H -0.364 0.430 1.546 -0.009 -0.017 -0.005
H -0.482 -1.328 1.205 0.012 0.023 -0.016
H -2.740 -1.801 1.669 0.007 -0.007 0.000
H -2.879 -0.159 2.389 0.007 -0.001 0.011
H -4.130 -0.756 1.268 0.023 0.004 -0.002

## CP(C)[C@@H]1CN1[N+](=O)[O-]

18
positions, forces
C 0.526 1.505 -1.418 -0.006 -0.022 0.023
P -0.555 0.028 -1.531 -0.030 0.001 0.061
C 0.725 -1.280 -1.655 -1.582 -0.262 3.225
C -0.952 -0.207 0.243 -0.022 -0.004 -0.020
C -1.141 0.889 1.236 -0.012 0.015 0.001
N 0.079 0.087 1.257 0.016 -0.035 0.002
N 0.127 -0.873 2.314 0.000 0.014 0.045
O -0.116 -0.472 3.434 0.003 -0.009 -0.038
O 0.480 -1.990 1.996 -0.006 0.015 -0.005
H 1.036 1.616 -2.373 0.014 0.007 -0.025
H 1.268 1.408 -0.625 -0.001 0.002 0.000
+++

One Response

  1. FRED W SMITH Says:

~~~
**Conformers, calculated (gas phase, atoms numbered as in the SMILES, hydrogens last, machine-learned potential, ±0.1 kcal/mol)**

N[C@@H](O)[C@@H]1C[C@@H]1OC(F)(F)F:

| conformer | shape | relative energy (kcal/mol) |
| --- | --- | --- |
| 1 | H12-N1-C2-O3 -60°; N1-C2-O3-H15 -176°; N1-C2-C4-C5 -96°; C5-C6-O7-C8 86°; C6-O7-C8-F9 57°; hydrogen bond O3-H···O7 2.11 Å | 0.00 |
| 2 | H12-N1-C2-O3 -59°; N1-C2-O3-H15 -180°; N1-C2-C4-C5 -97°; C5-C6-O7-C8 -169°; C6-O7-C8-F9 58°; hydrogen bond O3-H···O7 2.14 Å | 0.37 |
| 3 | H12-N1-C2-O3 -59°; N1-C2-O3-H15 68°; N1-C2-C4-C5 19°; C5-C6-O7-C8 86°; C6-O7-C8-F9 177°; hydrogen bond N1-H···O7 2.25 Å | 0.50 |
| 4 | H12-N1-C2-O3 67°; N1-C2-O3-H15 44°; N1-C2-C4-C5 168°; C5-C6-O7-C8 -175°; C6-O7-C8-F9 -62° | 0.82 |
| 5 | H12-N1-C2-O3 -59°; N1-C2-O3-H15 174°; N1-C2-C4-C5 162°; C5-C6-O7-C8 180°; C6-O7-C8-F9 174° | 2.39 |

N[C@@H](O)[C@@H]1C[C@H]1OC(F)(F)F:

| conformer | shape | relative energy (kcal/mol) |
| --- | --- | --- |
| 1 | H12-N1-C2-O3 159°; N1-C2-O3-H15 -38°; N1-C2-C4-C5 -80°; C5-C6-O7-C8 155°; C6-O7-C8-F9 58° | 0.00 |
| 2 | H12-N1-C2-O3 64°; N1-C2-O3-H15 -69°; N1-C2-C4-C5 -87°; C5-C6-O7-C8 156°; C6-O7-C8-F9 178° | 0.04 |
| 3 | H12-N1-C2-O3 159°; N1-C2-O3-H15 -38°; N1-C2-C4-C5 -79°; C5-C6-O7-C8 -86°; C6-O7-C8-F9 -57° | 0.23 |
| 4 | H12-N1-C2-O3 -57°; N1-C2-O3-H15 -69°; N1-C2-C4-C5 -87°; C5-C6-O7-C8 -86°; C6-O7-C8-F9 -57° | 0.24 |
| 5 | H12-N1-C2-O3 -65°; N1-C2-O3-H15 -146°; N1-C2-C4-C5 -82°; C5-C6-O7-C8 -86°; C6-O7-C8-F9 -176° | 0.97 |


**Tautomeric equilibria, computed (gas phase, 298.15 K, from a machine-learned potential, ±1.6 kJ/mol)**

tautomer A,tautomer B,ΔH (A to B) (kJ/mol),ΔG (A to B) (kJ/mol)
OCc1cnccc1S,OCC1C=NC=CC1=S,106.7,106.2
OCc1cnccc1S,OCc1c[nH]ccc1=S,13.0,14.7
Oc1ccncc1-c1ccccc1,O=c1cc[nH]cc1-c1ccccc1,17.2,16.5
Oc1ccncc1-c1ccccc1,O=C1C=CN=CC1c1ccccc1,100.2,97.7
Oc1ccncc1Br,O=c1cc[nH]cc1Br,24.0,22.8
Oc1ccncc1Br,O=C1C=CN=CC1Br,98.7,95.3
Oc1ccncc1Cl,O=c1cc[nH]cc1Cl,24.5,23.3
Oc1ccncc1Cl,O=C1C=CN=CC1Cl,108.7,104.9
Oc1ccncc1O,O=C1CC=NCC1=O,100.7,96.1
Oc1ccncc1O,O=C1C=CNCC1=O,71.5,67.6
Oc1ccncc1O,O=C1C=NC=CC1O,118.3,116.8
Oc1ccncc1O,O=C1CN=CC=C1O,57.3,55.9
Oc1cnccc1-c1ccccc1,O=C1C=NC=CC1c1ccccc1,106.9,104.6
Oc1cnccc1C(F)(F)F,O=C1C=NC=CC1C(F)(F)F,91.3,88.4
Oc1cnccc1C1CC1,O=C1C=NC=CC1C1CC1,102.1,99.3
Oc1cnccc1Cc1ccccc1,O=C1C=NC=CC1Cc1ccccc1,97.0,95.8
Oc1cnccc1Cl,O=C1C=NC=CC1Cl,112.2,108.6
Oc1cnccc1F,O=C1C=NC=CC1F,115.7,112.6
Sc1ccncc1-c1ccccc1,S=c1cc[nH]cc1-c1ccccc1,35.2,35.4
Sc1ccncc1-c1ccccc1,S=C1C=CN=CC1c1ccccc1,117.1,117.0
~~~

    I finished reading your book Rescuing Sprite today and I am sorry for your loss. We have 3 dogs and they are an important members of our family. We have a Bichon named Pierre, a sheltie/shepherd named Katie and a yellow lab named Jackie. Some of the traits your dogs have mirror my three.
    I have been in the same position as you with Sprite. Acouple years ago we had to have our Australan shepherd Cuddles put to sleep She was ovetr 15 years old and we got her from humane society when she was a puppy. She had seizures every once in awhile. Her last seizure resulted in a stroke and kidney failure and we had to have her put to sleep. She went peacefully in my arms.
    About 4 years before we had another dog named Opey a poddle terrier who we also had to be put to sleep. He too was about 15 years old. He got where he couldnot walk.He too went peaceably in my arms.It was hard decision to make but we didnt want them to suffer and we were thankfull for the love and affection they gave us and we miss them everyday.

    I had 2 dogs when I was growing up. Our first dog Skippy wouldnt stop chasing cars and he broke a rope and got ran over. Then we got a dog named Pepper. He was a cocker/doxin mix. He rode with me in my basket for 3 and half years on my paper route that I got when I was 12 years old. When I was 21 I went in Army for 2 and half years and when I got out he was still living. 2 years later I got married and my landlord wouldnt let us keep him so my sister kept him. She had to have him put to sleep and he was over 15 years old,

    All of these dogs have brought joy to our family
    People that dont have pets are missing a great thing of life.
    Thank you for writing that book. Take care of Pepsi and Griffin as well as you all gave Sprite
    a good life in his last 2 years.
    Thank you for your radio program too. May God bless you, Rush, Shawn and other great Amnericans

    Fred W Smith
    Bradenton Fla.